Two efficient, maximum likelihood, soft decision decoding algorithms for binary (linear) codes are derived, and compared to known algorithms. The new algorithms do not use a binary tree for considering the possible error patterns corresponding to the received word and for determining the most likely one, but they use a graph that is designed to make a more efficient use of branching and bounding techniques.
The known algorithmsA situation is considered where codewords of a binary (linear) code of length n are transmitted over the Gaussian channel. Upon receiving a vector r, we wish to find a codeword c with minimal Euclidian distance to r. It is easy to show that the following algorithm can be used to determine c :Determine the binary vector b with minimal Euclidian distance to r, and determine the syndrome s of b using the code's parity check matrix H . I f s = 0 then output c = b.
else beginAssign to the i-th column of H the cost pi = 11 -2ri1, for i = 1,. . . , n .Find a set of (linearly independent) columns of H which add up to s, such that the sum of the costs of these columns is minimal.Invert b on the positions corresponding to these columns. Let c be the result. Output c.
endNotice that only sets of columns have to be considered of which all the columns have lower costs than the (sum of the costs of the) syndrom column(s). Two basically different ways of implementing the last step of this algorithm are known. The first one is to search through all sets of linearly independent columns of H that add up to s, and to determine the cheapest ([3]). The second one is to determine whether a certain set of columns is cheaper than the cheapest set yet considered, and, if so, to check if these columns add up to s ([l]).In this second approach, the column sets to be considered are selected using a particularly labeled binary tree: each candidate column set is represented by a bit row in which the ones indicate the positions of the columns in that set, and these bit rows are ordered lexicographically in a tree. In order to decrease the number of column sets to be checked, a rule for brunching and bounding is used, stating that all column sets corresponding to successors in the tree of a certain node are at least as expensive as the column set corresponding to that node. This implies that the successors of a node that is itself more expensive than the cheapest column set adding up to s yet found, do not have to be considered. Furthermore, it is not necessary to consider successors of a node corresponding to a column set adding up to s. However, once a column set is found to be too expensive, not only its successors in the binary tree, but far more combinations can be seen to be too expensive. This motivates the search for new algorithms.
~~~
Crystal structures (calculated, ±0.05 eV per atom)

Li7Cr3FeP6O24
Space group R3 (No. 146), 123 atoms in the conventional cell
Cell: a = 8.291 Å, c = 22.269 Å
Li ×9; neighbours 4 O at 1.91–2.08 Å
Li ×9; neighbours 3 O at 1.91–1.96 Å
Li ×3; neighbours 3 O at 1.97 Å
Cr ×3; neighbours 6 O at 1.98–2.02 Å
Cr ×3; neighbours 6 O at 1.98 Å
Cr ×3; neighbours 6 O at 1.95–1.98 Å
Fe ×3; neighbours 6 O at 2.01–2.20 Å
P ×9; neighbours 4 O at 1.51–1.55 Å
P ×9; neighbours 4 O at 1.52–1.54 Å
O ×9; neighbours 1 P at 1.55 Å, 1 Li at 1.94 Å, 1 Cr at 1.98 Å
O ×9; neighbours 1 P at 1.54 Å, 1 Li at 1.93 Å, 1 Cr at 2.02 Å
O ×9; neighbours 1 P at 1.53 Å, 1 Li at 1.91 Å, 1 Cr at 1.98 Å
O ×9; neighbours 1 P at 1.51 Å, 1 Li at 1.91 Å, 1 Fe at 2.01 Å
O ×9; neighbours 1 P at 1.52 Å, 1 Cr at 1.98 Å
O ×9; neighbours 1 P at 1.53 Å, 2 Li at 1.96 Å, 1 Fe at 2.20 Å
O ×9; neighbours 1 P at 1.54 Å, 1 Li at 1.91 Å, 1 Cr at 1.99 Å
O ×9; neighbours 1 P at 1.54 Å, 1 Cr at 1.95 Å, 1 Li at 2.08 Å
Volume 441.9 Å³ per formula unit, formation energy -104.07 eV per formula unit

MoWTe2Se2
Space group P-3m1 (No. 164), 12 atoms in the conventional cell
Cell: a = 3.394 Å, c = 35.451 Å
Te ×2; neighbours 3 W at 2.70 Å
Te ×2; neighbours 3 W at 2.70 Å
Mo ×2; neighbours 6 Se at 2.55 Å
W ×2; neighbours 6 Te at 2.70 Å, 6 W at 3.39 Å
Se ×2; neighbours 3 Mo at 2.55 Å
Se ×2; neighbours 3 Mo at 2.55 Å
Volume 176.8 Å³ per formula unit, formation energy -2.37 eV per formula unit
Same arrangement of atoms: MoWTe2S2

HgH12C4Te3N
Space group P2_1/c (No. 14), 168 atoms in the conventional cell
Cell: a = 10.137 Å, b = 21.716 Å, c = 12.016 Å, β = 121.23 °
Hg ×4; neighbours 4 Te at 2.72–2.96 Å
Hg ×4; neighbours 4 Te at 2.72–2.95 Å
Te ×4; neighbours 2 Hg at 2.72 Å
Te ×4; neighbours 1 Te at 2.75 Å, 2 Hg at 2.94–2.96 Å
Te ×4; neighbours 1 Te at 2.75 Å, 2 Hg at 2.93–2.95 Å
Te ×4; neighbours 1 Te at 2.74 Å, 1 Hg at 2.78 Å
Te ×4; neighbours 2 Te at 2.74 Å
Te ×4; neighbours 1 Te at 2.74 Å, 1 Hg at 2.80 Å
H ×4; neighbours 1 C at 1.09 Å
H ×4; neighbours 1 C at 1.09 Å
H ×4; neighbours 1 C at 1.09 Å
H ×4; neighbours 1 C at 1.09 Å
H ×4; neighbours 1 C at 1.09 Å
H ×4; neighbours 1 C at 1.09 Å
H ×4; neighbours 1 C at 1.09 Å
H ×4; neighbours 1 C at 1.09 Å
H ×4; neighbours 1 C at 1.09 Å
H ×4; neighbours 1 C at 1.09 Å
H ×4; neighbours 1 C at 1.09 Å
H ×4; neighbours 1 C at 1.09 Å
H ×4; neighbours 1 C at 1.09 Å
H ×4; neighbours 1 C at 1.09 Å
H ×4; neighbours 1 C at 1.09 Å
H ×4; neighbours 1 C at 1.09 Å
H ×4; neighbours 1 C at 1.09 Å
H ×4; neighbours 1 C at 1.09 Å
H ×4; neighbours 1 C at 1.09 Å
H ×4; neighbours 1 C at 1.09 Å
H ×4; neighbours 1 C at 1.09 Å
H ×4; neighbours 1 C at 1.09 Å
H ×4; neighbours 1 C at 1.09 Å
H ×4; neighbours 1 C at 1.09 Å
C ×4; neighbours 3 H at 1.09 Å, 1 N at 1.49 Å
C ×4; neighbours 3 H at 1.09 Å, 1 N at 1.49 Å
C ×4; neighbours 3 H at 1.09 Å, 1 N at 1.49 Å
C ×4; neighbours 3 H at 1.09 Å, 1 N at 1.49 Å
C ×4; neighbours 3 H at 1.09 Å, 1 N at 1.49 Å
C ×4; neighbours 3 H at 1.09 Å, 1 N at 1.49 Å
C ×4; neighbours 3 H at 1.09 Å, 1 N at 1.49 Å
C ×4; neighbours 3 H at 1.09 Å, 1 N at 1.49 Å
N ×4; neighbours 4 C at 1.49 Å
N ×4; neighbours 4 C at 1.49 Å
Volume 282.7 Å³ per formula unit, formation energy -2.77 eV per formula unit


# Crystal structures (calculated, from a machine-learned potential, ±0.07 eV per atom)

KOsN2
Space group P2_1/c (No. 14), 64 atoms in the conventional cell
Cell: a = 6.121 Å, b = 11.940 Å, c = 14.928 Å, β = 90.31 °
K ×4 at 0.7489 0.9995 0.4327
K ×4 at 0.2501 0.4998 0.5685
~~~
The page goes on here.
The new algorithmsIn order to make a more efficient use of branching and bounding techniques when looking for the cheapest column set adding up to the syndrome s, we developed an algorithm in which the column sets are considered using another graph (see Figure 1 ) then a binary tree. T...